Thanks to Martin Eakes and CRL for New Fed Housing Chief

ACORN Financial Justice Foreclosure

New Orleans      Martin Eakes North Carolina may get a bad rap for a lot of things out there and may be seen politically as red through and through, but when it comes to progressive, consumer friendly banking practices; North Carolina has arguably been the showcase state for good rules and regulations over the last number of years.  The legislature deserves some credit for passing some of the earliest and best model legislation to curb predatory lending practices and pay day lender operations in the country, and the North Carolina Banking Commissioner Joseph Smith has presided over this operation admirably and been an advocate for more aggressive loan modifications for mortgage holders as well.  It’s very good news to read that Smith has been nominated to head the Federal Housing Finance Agency, because we need some of that good North Carolina sauce on the DC barbeque when it comes to wild and weird conversations about the future of Fannie Mae and Freddie Mac that are part of the Agency domain.

The page is interrupted here by numbers from a calculation:
+++
**Tree of single atoms of Ca and F, Ca8F4, computed**

Start (Å):
Ca 0.07 0.01 -0.08
Ca -0.06 2.21 0.08
Ca -0.03 4.47 0.09
Ca -0.07 6.64 0.04
Ca -0.04 8.92 0.14
Ca -0.05 11.19 0.13
F -4.70 4.74 0.04
F -2.45 4.16 0.03
F 2.42 4.00 0.04
F 4.76 4.84 0.07
Ca -3.16 8.70 0.05
Ca 3.08 8.66 -0.02

Relaxed: Ca8F4
Energy released: 2735 kJ/mol, ±2%

Relaxed positions (Å):
Ca 0.14 -4.24 -0.23
Ca -0.03 -0.42 0.02
Ca -0.01 2.96 0.07
Ca -0.06 6.75 0.01
Ca -0.02 10.77 0.25
Ca -0.05 14.75 0.19
F -5.40 8.89 0.08
F -1.35 1.28 0.04
F 1.31 1.26 0.06
F 5.33 8.81 -0.02
Ca -3.43 8.89 0.10
Ca 3.35 8.84 0.04

Heated to 2200 K, 1.5 ps at each temperature: Ca4F3, Ca2F and 2 Ca


**Reaction energies, computed (gas phase, 298.15 K, from a machine-learned potential, ±0.03 eV)**

reaction	type	ΔH (eV)	ΔG (eV)
N#Cc1csc(CN)n1 + chlorine (ClCl) → N#Cc1nc(CN)sc1Cl + hydrogen chloride (Cl)	chlorination of the aromatic ring	-1.076	-1.045
N#Cc1csc(CN)n1 + chlorine (ClCl) → N#Cc1csc(C(N)Cl)n1 + hydrogen chloride (Cl)	chlorination of a saturated carbon	-1.387	-1.340
N#Cc1csc(CN)n1 + water (O) → NCc1nc(C(N)=O)cs1	addition of water to the C≡N bond	-1.055	-0.558
N#Cc1csc(CN)n1 + methane (C) → methylamine (CN) + Cc1nc(C#N)cs1	exchange of groups with methane	0.165	0.069
OCCn1ccnn1 + chlorine (ClCl) → OC(Cl)Cn1ccnn1 + hydrogen chloride (Cl)	chlorination of a saturated carbon	-1.448	-1.416
OCCn1ccnn1 → C=Cn1ccnn1 + water (O)	loss of water	0.420	-0.078
OCCn1ccnn1 + chlorine (ClCl) → OCCn1nncc1Cl + hydrogen chloride (Cl)	chlorination of the aromatic ring	-1.082	-1.058


# Enthalpies of isomers (computed, gas phase, 298.15 K)

## C8H11F2N (±2 kJ/mol)

isomer,ΔH relative to the lowest isomer listed (kJ/mol)
N#C[C@@H](CC(F)F)C1CCC1,83
CC(C)c1ccc(C(F)F)[nH]1,0

## C4H6BrFO2 (±1.5 kJ/mol)

isomer,ΔH relative to the lowest isomer listed (kJ/mol)
O=C(CF)C[C@@H](O)Br,86
O=C(CCF)[C@@H](O)Br,81
COC(=O)[C@@H](Br)CF,67
O=C(O)[C@@H](CF)CBr,13
O=C(O)C[C@@H](Br)CF,7
O=C(O)CC[C@@H](F)Br,0
O=C(O)C[C@@H](F)CBr,0

## C8H9F2NO (±0.9 kJ/mol)

isomer,ΔH relative to the lowest isomer listed (kJ/mol)
CCC(F)(F)/C=C\c1ccno1,15
CCC(F)(F)/C=C/c1ccno1,0

## C12H9N3O2 (±3 kJ/mol)

isomer,ΔH relative to the lowest isomer listed (kJ/mol)
C#CCc1cc(-c2ccc([N+](=O)[O-])cc2)[nH]n1,218
O[C@@H](c1ccoc1)c1nnnc2ccccc12,0

## C10H11NOS (±1 kJ/mol)

isomer,ΔH relative to the lowest isomer listed (kJ/mol)
CS/C=C\C(=O)Cc1ccncc1,11
CS/C=C/C(=O)Cc1ccncc1,0

## C8H14N2O (±2 kJ/mol)

isomer,ΔH relative to the lowest isomer listed (kJ/mol)
COC[C@@](N)(C#N)C1CCC1,115
C=C(C)[C@@](O)(C#N)CN(C)C,94
N#C[C@@](N)(CCO)CC1CC1,81
N#C[C@@](N)(CCO)C1CCC1,74
N#C[C@@](O)(CN)CC1CCC1,64
N#C[C@@](O)(CCN)C1CCC1,57
CC(=O)N/C=C\C=C\N(C)C,36
CC(C)(C)[C@@](N)(C#N)CC=O,0

## C10H20S (±2 kJ/mol)

isomer,ΔH relative to the lowest isomer listed (kJ/mol)
CSC1(C(C)(C)C)CCCC1,26
CS[C@@H]1CC[C@H](C(C)(C)C)C1,14
CS[C@@H]1CCC[C@H](C(C)C)C1,1
CC(C)(C)[C@@H]1CCCC[C@@H]1S,0

## C11H15NO (±2 kJ/mol)

isomer,ΔH relative to the lowest isomer listed (kJ/mol)
C=Cc1cc(NO)cc(C(C)C)c1,197
C(=C\C1CCCCC1)/c1ccno1,167
ONc1cccc2c1CCCCC2,144
C=Cc1cccc(CCO)c1CN,78
C=Cc1cc(OCC)cc(N)c1C,74
CC(=O)c1cccnc1C(C)(C)C,24
CC(C)(C)CC(=O)c1cccnc1,13
c1ccc(OC2CCCCC2)nc1,0
+++

Part of what gives me good feelings about this appointment is the fact that Smith has grown out of soil plowed and tended by the great Self-Help Credit Union and its progeny including the Center for Responsible Lending, which operations on a national level as an advocate and resource for consumers on financial matters.  No small amount of this is due to its long time chief and original co-founder, Martin Eakes, who has kept at this vision and expanded it since 1980.  I have a special fondness for the Self-Help Credit Union for a number of reasons.  It was one of the first “community development” credit unions to rise up and make a difference, and has been a great success story with over 35,000 members and billions in assets now.

Some of the other co-founders included Web Gulley, who along with his brother Dub, were Little Rock natives and in Dub’s case an early ACORN organizer in Arkansas in the 1970’s before moving back to Durham which they fell in love with as Duke students.  Their father ran a savings and loan bank in Little Rock, Pulaski Federal Saving, and though it would have shocked the Little Rock power structure to its shoes, because of my good standing with the brothers, his door was always open to me, and he provided the loan which allowed us to buy our first building on 15th Street.  He was an old school banker of the rare sort that believed that a bank was about building the whole communities not just pocket lining.  I always liked to think that there was a legacy line of connection that ran straight through to Self-Help, even if it’s just sentimental.  Web went on to a political and legal career in Durham as Mayor and legislator.

In politics one of the earliest things I learned in Little Rock at the hands of Max Allison, the great political organizer from the 1940’s through 1970’s in Arkansas, was to always look for the “fine hand” behind the headline to see where the influence lies and how something was put together and would work.  I have to believe Martin’s fine hand is somewhere behind this appointment.   Whether he was pushing from behind the scenes or out front leading the way, doesn’t matter as much as knowing that Smith and the great folks of Self-Help and CRL will know each other by sight when they cross in the halls and be able to offset some of the craziness that Smith will hear in Washington with some good solid, down home advice about making sure that federal housing finance and the siblings, Freddie and Fannie, keep the consumers first and don’t just fall to the bankers and the political winds.

Good job to all of y’all – you don’t get enough props, but you earned this one!
